
Opinion: We’re talking a lot about seniors and coronavirus. Here, they talk for themselves

Pasted in at this point: calculated results
## Geometry and vibrations (computed, isolated molecules, Å, at the energy minimum)

### CN(C)[C@@H]1CC=CCC1, C8H15N

24
CN(C)[C@@H]1CC=CCC1
C -2.525 0.055 -0.218
N -1.281 -0.549 -0.673
C -1.408 -1.994 -0.560
C -0.134 -0.044 0.089
C -0.064 1.481 0.011
C 1.246 2.033 0.491
C 2.327 1.287 0.718
C 2.347 -0.190 0.465
C 1.182 -0.624 -0.417
H -2.698 -0.108 0.859
H -2.534 1.123 -0.411
H -3.354 -0.389 -0.765
H -0.579 -2.500 -1.044
H -1.459 -2.327 0.489
H -2.323 -2.307 -1.059
H -0.246 -0.329 1.153
H -0.861 1.929 0.606
H -0.245 1.782 -1.027
H 1.289 3.101 0.670
H 3.229 1.753 1.096
H 3.291 -0.472 -0.004
H 2.313 -0.726 1.419
H 1.149 -1.711 -0.446
H 1.338 -0.273 -1.441

Harmonic vibrations (cm^-1): 54, 115, 190, 204, 239, 296, 335, 374, 404, 438, 468, 507, 526, 668, 733, 815, 885, 917, 935, 965, 989, 992, 1064, 1066, 1074, 1099, 1110, 1130, 1170, 1181, 1198, 1249, 1261, 1286, 1299, 1329, 1343, 1379, 1389, 1410, 1430, 1442, 1472, 1482, 1487, 1498, 1502, 1508, 1513, 1525, 1710, 2878, 2930, 2937, 3016, 3017, 3040, 3067, 3074, 3092, 3095, 3112, 3143, 3147, 3152, 3175
Zero-point energy: 577 kJ/mol
Entropy at 298.15 K (vibrations below 60 cm^-1 counted as 60): 389.4 J/(mol K)
Rotational constants (GHz): 3.130, 1.151, 0.890

### CN(C)[C@@H]1CCC=C[C@@H]1C(F)F, C9H15F2N

27
CN(C)[C@@H]1CCC=C[C@@H]1C(F)F
C -0.540 -0.561 2.409
N 0.245 -0.905 1.233
C 0.304 -2.355 1.123
C -0.307 -0.264 0.034
C 0.322 -0.772 -1.260
C -0.370 -0.159 -2.473
C -0.577 1.316 -2.331
C -0.473 1.957 -1.168
C -0.163 1.268 0.132
C 1.194 1.701 0.660
F 2.179 1.471 -0.248
F 1.175 3.049 0.880
H -0.518 0.510 2.600
H -0.118 -1.059 3.279
H -1.592 -0.868 2.310
H 0.614 -2.762 2.083
H -0.670 -2.799 0.862
H 1.036 -2.660 0.383
H -1.392 -0.474 -0.027
H 1.383 -0.527 -1.267
H 0.230 -1.854 -1.325
H -1.339 -0.643 -2.632
H 0.216 -0.363 -3.370
H -0.829 1.878 -3.222
H -0.614 3.028 -1.125
H -0.874 1.639 0.874
H 1.477 1.208 1.585

Harmonic vibrations (cm^-1): 53, 89, 94, 129, 168, 217, 229, 251, 289, 318, 366, 384, 394, 451, 474, 512, 523, 634, 659, 737, 793, 805, 880, 907, 934, 990, 998, 1039, 1051, 1066, 1072, 1096, 1111, 1116, 1136, 1162, 1179, 1200, 1215, 1270, 1272, 1299, 1322, 1326, 1344, 1381, 1386, 1392, 1411, 1425, 1442, 1445, 1476, 1484, 1498, 1505, 1508, 1516, 1526, 1715, 2886, 2938, 2945, 3016, 3049, 3064, 3076, 3090, 3096, 3123, 3133, 3142, 3148, 3162, 3188
Zero-point energy: 614 kJ/mol
Entropy at 298.15 K (vibrations below 60 cm^-1 counted as 60): 446.2 J/(mol K)
Rotational constants (GHz): 1.091, 0.868, 0.608

### CN(C)[C@@H]1CCC=C[C@H]1C(F)F, C9H15F2N

27
CN(C)[C@@H]1CCC=C[C@H]1C(F)F
C 1.626 -1.775 -1.110
N 0.694 -1.414 -0.057
C 1.320 -1.584 1.243
C 0.111 -0.087 -0.272
C 0.998 1.099 0.112
C 0.378 2.401 -0.380
C -1.076 2.480 -0.018
C -1.795 1.424 0.363
C -1.238 0.029 0.439
C -2.216 -0.974 -0.131
F -3.389 -0.929 0.564
F -2.518 -0.667 -1.424
H 1.958 -2.801 -0.957
H 2.519 -1.134 -1.138
H 1.128 -1.717 -2.077
H 2.242 -0.999 1.359
H 0.634 -1.301 2.040
H 1.571 -2.635 1.377
H -0.090 -0.015 -1.345
H 1.998 0.973 -0.304
H 1.098 1.138 1.199
H 0.909 3.256 0.042
H 0.487 2.481 -1.466
H -1.554 3.451 -0.071
H -2.838 1.547 0.625
H -1.120 -0.253 1.491
H -1.840 -1.993 -0.107

Texas Lt. Gov. Dan Patrick said in a Fox News interview, "Those of us who are 70-plus, we'll take care of ourselves, but don’t sacrifice the country."
(Tom Fox / Associated Press)

There’s a group often bandied about in this pandemic as if its members are just another variable to be considered in how we respond to the coronavirus: older people. As it happens, our letter writers tend to skew strongly to that demographic, and as you might have guessed, they have thoughts about politicians who suggest they should sacrifice their health for the country’s economy, among other things.

The letters from readers who mention their advanced age rage in tone from somber to angry. Most striking to me is the number of writers who have said they would forgo use of a ventilator that could go to a younger patient.

Long Beach resident Thomas Gillman wants to live to vote against the president:

Like a lot of your senior readers, I am angry as hell and I won’t go quietly.

Proton affinities (computed, gas phase, 298.15 K, machine-learned potential, ±2 kJ/mol):

**CC(=O)c1c(C(C)C)cnc(B(O)O)c1S(C)(=O)=O**

ion formed                                  atom  proton affinity (kJ/mol)
CC(=O)c1c(C(C)C)c[nH+]c(B(O)O)c1S(C)(=O)=O  N     934
CC(=O)c1c(C(C)C)cnc(B(O)O)c1S(C)(=O)=[OH+]  O     825

**CS(=O)(=O)N1CC(CO)CC1=O**

ion formed                   atom  proton affinity (kJ/mol)
CS(=O)(=O)N1CC(CO)CC1=[OH+]  O     898
CS(=O)(=[OH+])N1CC(CO)CC1=O  O     855

**CS(=O)(=O)C1CCCC(C#N)N1**

ion formed                    atom  proton affinity (kJ/mol)
CS(=O)(=O)C1CCCC(C#N)[NH2+]1  N     869
CS(=O)(=[OH+])C1CCCC(C#N)N1   O     830
CS(=O)(=O)C1CCCC(C#[NH+])N1   N     790

**COCC(C)(C)C(=O)O**

ion formed            atom  proton affinity (kJ/mol)
C[OH+]CC(C)(C)C(=O)O  O     879
COCC(C)(C)C(O)=[OH+]  O     878

**COC(NC(C)=O)NC(=O)c1ccccc1**

ion formed                      atom  proton affinity (kJ/mol)
COC(NC(=O)c1ccccc1)NC(C)=[OH+]  O     953
COC(NC(C)=O)NC(=[OH+])c1ccccc1  O     917

**CP(C)C(N)C1(S(N)(=O)=O)CO1**

ion formed                       atom  proton affinity (kJ/mol)
C[PH+](C)C(N)C1(S(N)(=O)=O)CO1   P     954
CP(C)C([NH3+])C1(S(N)(=O)=O)CO1  N     931

**O=C(O)c1ncccc1[N+](=O)[O-]**

ion formed                      atom  proton affinity (kJ/mol)
O=C(O)c1[nH+]cccc1[N+](=O)[O-]  N     870
O=[N+]([O-])c1cccnc1C(O)=[OH+]  O     844

**CC(CN)C(F)F**

ion formed        atom  proton affinity (kJ/mol)
CC(C[NH3+])C(F)F  N     914

**COC1CCC(C(N)=O)C1**

ion formed             atom  proton affinity (kJ/mol)
COC1CCC(C(N)=[OH+])C1  O     953

**C#CN1CC(C=O)CC1=O**

ion formed             atom  proton affinity (kJ/mol)
C#CN1CC(C=O)CC1=[OH+]  O     866
C#CN1CC(C=[OH+])CC1=O  O     768

**O=Cc1ccc2ccc(Br)nc2c1**

ion formed                 atom  proton affinity (kJ/mol)
O=Cc1ccc2ccc(Br)[nH+]c2c1  N     907
[OH+]=Cc1ccc2ccc(Br)nc2c1  O     834

**N#Cc1ccc(COCOC[SiH3])cc1**

ion formed                    atom  proton affinity (kJ/mol)
[NH+]#Cc1ccc(COCOC[SiH3])cc1  N     829
N#Cc1ccc(COC[OH+]C[SiH3])cc1  O     824
N#Cc1ccc(C[OH+]COC[SiH3])cc1  O     802
The page goes on here.

I have lived with AIDS for 35 years; I have fought three distinct types of cancer with enough surgery, chemotherapy and radiation for 20 more should they come; I’ve lost sight in one eye, and my hearing’s going south as well; and I’ve had six back surgeries.


I have not fought my way through all of that to be a willing statistic to this virus that cannot be washed off the hands of our defensive, narcissistic president who could have limited the scope of this disaster had he been paying attention.

Seniors, we are no man’s lambs. We have to live to make sure this man and his party are voted out of office.

Diane Diamond of San Luis Obispo cites the economic boost provided by retirees:

Should we say goodbye to granny for the good of the economy?

Maybe before willfully doing in a generation, we should consider all the unpaid hours that retirees give to the country and its economy. Experienced seniors work for free in schools, libraries, museums and state parks. They serve on community boards and help feed homeless people. They tend to grandchildren so that their sons and daughters can work full-time jobs.


Countless hours are shared at no financial gain by skilled, experienced professionals in administration, science and the arts. People with craft skills are building houses with Habitat for Humanity.

Next time politicians or pundits call for human lives to be sacrificed, they should be reminded what those lives have meant for their communities and what their unpaid work has saved in government spending.

Mission Viejo resident Mary Carlson says seniors can speak for themselves:

As a senior, I understand how we become “invisible.” Seeing articles about the ethical choices medical professionals might have to make about who lives and who dies, followed by the example of a 20-year-old versus an 80-year-old, really disgust me.


I might ask if the 80-year-old is the only sources of income for his four grandchildren. Would doctors be taking the time to ask all of these kinds of questions before they make their decisions?

I suggest that doctors give older patients information about the situation, and then ask them outright what they should do as doctors. Patients’ responses would vary tremendously, but I’ve had a wonderful life, and I hope my response would be to give the ventilator to a person who needed it more.
